Given:
=====
## MgSi2 polymorphs (computed, from a machine-learned potential, ±1.9 kJ/mol)

A) P1, 54.8 Å³ per formula unit, energy above the lowest 36.0 kJ/mol; a = 5.552 Å, b = 5.652 Å, c = 7.576 Å, α = 80.6 °, β = 69.2 °, γ = 85.2 °
   Mg: 5 to 7 Si at 2.71–3.07 Å, 3 to 4 Mg at 3.02–3.45 Å
   Si: 3 to 4 Si at 2.33–2.61 Å, 2 to 4 Mg at 2.71–3.07 Å
B) P2_1/c, 55.1 Å³ per formula unit, energy above the lowest 27.5 kJ/mol; a = 6.045 Å, b = 10.418 Å, c = 7.005 Å, β = 92.1 °
   Mg: 7 to 8 Si at 2.69–3.06 Å, 2 to 3 Mg at 3.02–3.19 Å
   Si: 3 Si at 2.38–2.45 Å, 3 to 4 Mg at 2.69–3.06 Å
C) P-1, 55.4 Å³ per formula unit, energy above the lowest 29.7 kJ/mol; a = 5.860 Å, b = 8.218 Å, c = 9.792 Å, α = 105.3 °, β = 100.8 °, γ = 94.4 °
   Mg: 5 to 6 Si at 2.65–3.06 Å, 3 to 5 Mg at 3.05–3.41 Å
   Si: 2 to 4 Si at 2.34–2.49 Å, 1 to 5 Mg at 2.65–3.06 Å
D) P1, 57.1 Å³ per formula unit, energy above the lowest 25.7 kJ/mol; a = 3.672 Å, b = 5.337 Å, c = 11.740 Å, α = 86.8 °, β = 86.1 °, γ = 85.0 °
   Mg: 5 to 9 Si at 2.69–3.09 Å, 0 to 4 Mg at 3.27–3.44 Å
   Si: 2 to 4 Si at 2.33–2.42 Å, 2 to 5 Mg at 2.69–3.09 Å
E) C2/m, 52.4 Å³ per formula unit, energy above the lowest 36.3 kJ/mol; a = 9.881 Å, b = 4.040 Å, c = 10.540 Å, β = 94.4 °
   Mg: 8 to 10 Si at 2.68–3.07 Å, 3 to 4 Mg at 3.22–3.41 Å
   Si: 3 to 4 Si at 2.39–2.65 Å, 4 to 5 Mg at 2.68–3.07 Å
F) R-3m, 57.0 Å³ per formula unit, energy above the lowest 0.0 kJ/mol; a = 3.711 Å, c = 14.348 Å
   Mg: 8 Si at 2.85–2.90 Å
   Si: 3 Si at 2.37 Å, 4 Mg at 2.85–2.90 Å
G) P2/m, 58.7 Å³ per formula unit, energy above the lowest 29.3 kJ/mol; a = 6.692 Å, b = 3.708 Å, c = 9.723 Å, β = 103.2 °
   Mg: 6 to 8 Si at 2.69–3.14 Å, 2 to 3 Mg at 3.05–3.31 Å
   Si: 3 Si at 2.34–2.40 Å, 2 to 5 Mg at 2.69–3.14 Å
H) Cm, 55.1 Å³ per formula unit, energy above the lowest 18.4 kJ/mol; a = 10.343 Å, b = 3.691 Å, c = 11.979 Å, β = 105.4 °
   Mg: 6 to 8 Si at 2.70–3.12 Å, 2 to 4 Mg at 3.18–3.44 Å
   Si: 3 to 4 Si at 2.36–2.42 Å, 1 to 5 Mg at 2.70–3.12 Å

* * *

## Crystal structures (±5 kJ/mol per atom)

Mg3Si4
Space group Cm (No. 8), 28 atoms in the conventional cell
Cell: a = 13.713 Å, b = 4.491 Å, c = 8.473 Å, β = 106.46 °
Mg ×2 at 0.3464 0.0000 0.1273; neighbours 5 Si at 2.86–3.14 Å, 5 Mg at 2.96–3.21 Å
Mg ×2 at 0.2046 0.5000 0.1557; neighbours 4 Si at 2.68–2.81 Å, 6 Mg at 3.02–3.41 Å
Mg ×2 at 0.0498 0.5000 0.3711; neighbours 8 Si at 2.79–3.10 Å, 5 Mg at 2.92–3.17 Å
Mg ×2 at 0.4784 0.5000 0.7509; neighbours 11 Si at 2.67–3.12 Å, 2 Mg at 2.93–2.98 Å
Mg ×2 at 0.2653 0.5000 0.5530; neighbours 11 Si at 2.80–3.10 Å, 3 Mg at 2.92–3.23 Å
Mg ×2 at 0.0116 0.0000 0.1144; neighbours 5 Si at 2.72–3.07 Å, 7 Mg at 2.98–3.41 Å
Si ×2 at 0.1156 0.0000 0.5814; neighbours 4 Si at 2.55 Å, 5 Mg at 2.67–3.10 Å
Si ×2 at 0.1167 0.5000 0.7289; neighbours 4 Si at 2.41–2.57 Å, 4 Mg at 2.85–2.98 Å
Si ×2 at 0.4333 0.5000 0.3935; neighbours 3 Si at 2.55–2.64 Å, 5 Mg at 2.79–2.98 Å
Si ×2 at 0.3785 0.0000 0.5097; neighbours 4 Si at 2.43–2.64 Å, 6 Mg at 2.81–3.14 Å
Si ×2 at 0.2008 0.0000 0.3486; neighbours 2 Si at 2.43–2.56 Å, 8 Mg at 2.78–3.10 Å
Si ×2 at 0.3421 0.0000 0.7880; neighbours 4 Si at 2.41–2.58 Å, 5 Mg at 2.86–2.99 Å
Si ×2 at 0.2917 0.5000 0.8933; neighbours 3 Si at 2.41–2.58 Å, 6 Mg at 2.80–3.12 Å
Si ×2 at 0.0201 0.5000 0.9376; neighbours 2 Si at 2.41–2.49 Å, 5 Mg at 2.68–2.72 Å
Volume 125.1 Å³ per formula unit, formation energy 82 kJ/mol

---

Mg6Si5
Space group Cm (No. 8), 44 atoms in the conventional cell
=====

Exercise:
Keep only the lines before this with "from".

Solution:
## MgSi2 polymorphs (computed, from a machine-learned potential, ±1.9 kJ/mol)